+++
Crystal structures (computed, machine-learned potential, ±0.05 eV/atom)

RbMnP2O7
Space group P2_1/c (No. 14), 44 atoms in the conventional cell
Cell: a = 7.340 Å, b = 9.670 Å, c = 8.622 Å, β = 105.52 °
Rb ×4 at 0.8193 0.3126 0.9560; neighbours 11 O at 2.83–3.68 Å
Mn ×4 at 0.7641 0.6010 0.2420; neighbours 6 O at 1.90–2.19 Å
P ×4 at 0.5647 0.6319 0.8097; neighbours 4 O at 1.49–1.61 Å
P ×4 at 0.8677 0.9058 0.1682; neighbours 4 O at 1.48–1.60 Å
O ×4 at 0.6671 0.9500 0.1930; neighbours 2 P at 1.60 Å, 1 Rb at 3.21 Å
O ×4 at 0.9127 0.7374 0.7452; neighbours 1 P at 1.53 Å, 1 Mn at 1.90 Å, 2 Rb at 2.83–3.04 Å
O ×4 at 0.3633 0.5764 0.7645; neighbours 1 P at 1.52 Å, 1 Mn at 1.95 Å, 2 Rb at 3.04–3.24 Å
O ×4 at 0.8554 0.5911 0.4944; neighbours 1 P at 1.48 Å, 1 Mn at 2.10 Å, 1 Rb at 3.15 Å
O ×4 at 0.6759 0.6044 0.9786; neighbours 1 P at 1.49 Å, 1 Mn at 2.19 Å, 2 Rb at 3.04–3.68 Å
O ×4 at 0.0098 0.4951 0.7734; neighbours 1 P at 1.52 Å, 1 Mn at 1.94 Å, 2 Rb at 2.95–2.98 Å
O ×4 at 0.5543 0.7839 0.7556; neighbours 1 P at 1.54 Å, 1 Mn at 1.93 Å, 1 Rb at 2.87 Å
Volume 147.4 Å³ per formula unit, formation energy −2.488 eV/atom

---

Li7Mn5O12
Space group P-1 (No. 2), 48 atoms in the conventional cell
Cell: a = 6.754 Å, b = 8.021 Å, c = 8.570 Å, α = 104.34 °, β = 99.75 °, γ = 107.41 °
Li ×2 at 0.2337 0.4958 0.7557; neighbours 6 O at 1.96–2.48 Å
Li ×1 at 0.0000 0.5000 0.0000; neighbours 6 O at 2.09–2.14 Å
Li ×1 at 0.5000 0.5000 0.5000; neighbours 6 O at 2.09–2.11 Å
Li ×2 at 0.2466 0.0019 0.7500; neighbours 6 O at 2.02–2.17 Å
Li ×2 at 0.9207 0.1627 0.7454; neighbours 6 O at 1.97–2.19 Å
Li ×2 at 0.3974 0.1561 0.2487; neighbours 6 O at 1.99–2.48 Å
Li ×2 at 0.1709 0.1624 0.5100; neighbours 6 O at 2.02–2.37 Å
Li ×2 at 0.6692 0.1601 0.0026; neighbours 6 O at 2.05–2.38 Å
Mn ×1 at 0.5000 0.0000 0.5000; neighbours 6 O at 1.90–1.94 Å, 2 Mn at 2.79 Å
Mn ×1 at 0.0000 0.0000 0.0000; neighbours 6 O at 1.90–1.93 Å, 2 Mn at 2.81 Å
Mn ×2 at 0.1696 0.6704 0.5015; neighbours 6 O at 1.90–2.22 Å
Mn ×2 at 0.6748 0.6706 0.0053; neighbours 6 O at 1.86–2.21 Å
Mn ×2 at 0.4247 0.6730 0.2487; neighbours 6 O at 1.90–2.23 Å, 1 Mn at 2.79 Å
Mn ×2 at 0.9238 0.6697 0.7481; neighbours 6 O at 1.89–1.99 Å, 1 Mn at 2.81 Å
O ×2 at 0.0840 0.5716 0.2598; neighbours 3 Mn at 1.90–2.23 Å, 3 Li at 2.02–2.15 Å
O ×2 at 0.6193 0.5838 0.7591; neighbours 3 Mn at 1.97–1.99 Å, 3 Li at 2.09–2.48 Å
O ×2 at 0.3346 0.5795 0.0101; neighbours 3 Mn at 1.91–2.20 Å, 3 Li at 2.04–2.14 Å
O ×2 at 0.8303 0.5768 0.5127; neighbours 3 Mn at 1.89–2.22 Å, 3 Li at 2.10–2.16 Å
O ×2 at 0.2497 0.2578 0.7626; neighbours 2 Mn at 1.86–2.13 Å, 4 Li at 1.96–2.09 Å
O ×2 at 0.7860 0.2633 0.2622; neighbours 2 Mn at 1.89 Å, 4 Li at 2.02–2.48 Å
O ×2 at 0.9897 0.2377 0.0128; neighbours 3 Mn at 1.90–2.21 Å, 3 Li at 2.05–2.15 Å
O ×2 at 0.4936 0.2374 0.5090; neighbours 3 Mn at 1.90–2.20 Å, 3 Li at 2.08–2.11 Å
O ×2 at 0.9197 0.9069 0.7616; neighbours 2 Mn at 1.89–1.91 Å, 4 Li at 2.03–2.18 Å
O ×2 at 0.4215 0.9127 0.2623; neighbours 2 Mn at 1.90 Å, 4 Li at 2.04–2.19 Å
O ×2 at 0.7000 0.9125 0.9983; neighbours 2 Mn at 1.91–1.93 Å, 4 Li at 1.99–2.38 Å
O ×2 at 0.1984 0.9122 0.4983; neighbours 2 Mn at 1.90–1.94 Å, 4 Li at 1.97–2.37 Å
Volume 207.0 Å³ per formula unit, formation energy −2.179 eV/atom

---

Cu3DyMn4O12
Space group Im-3 (No. 204), 40 atoms in the conventional cell
Cell: a = 7.230 Å
Dy ×2 at 0.5000 0.5000 0.5000; neighbours 12 O at 2.51 Å
Mn ×8 at 0.7500 0.2500 0.7500; neighbours 6 O at 1.91 Å
+++

Write out the material before this again, unchanged.

Crystal structures (computed, machine-learned potential, ±0.05 eV/atom)

RbMnP2O7
Space group P2_1/c (No. 14), 44 atoms in the conventional cell
Cell: a = 7.340 Å, b = 9.670 Å, c = 8.622 Å, β = 105.52 °
Rb ×4 at 0.8193 0.3126 0.9560; neighbours 11 O at 2.83–3.68 Å
Mn ×4 at 0.7641 0.6010 0.2420; neighbours 6 O at 1.90–2.19 Å
P ×4 at 0.5647 0.6319 0.8097; neighbours 4 O at 1.49–1.61 Å
P ×4 at 0.8677 0.9058 0.1682; neighbours 4 O at 1.48–1.60 Å
O ×4 at 0.6671 0.9500 0.1930; neighbours 2 P at 1.60 Å, 1 Rb at 3.21 Å
O ×4 at 0.9127 0.7374 0.7452; neighbours 1 P at 1.53 Å, 1 Mn at 1.90 Å, 2 Rb at 2.83–3.04 Å
O ×4 at 0.3633 0.5764 0.7645; neighbours 1 P at 1.52 Å, 1 Mn at 1.95 Å, 2 Rb at 3.04–3.24 Å
O ×4 at 0.8554 0.5911 0.4944; neighbours 1 P at 1.48 Å, 1 Mn at 2.10 Å, 1 Rb at 3.15 Å
O ×4 at 0.6759 0.6044 0.9786; neighbours 1 P at 1.49 Å, 1 Mn at 2.19 Å, 2 Rb at 3.04–3.68 Å
O ×4 at 0.0098 0.4951 0.7734; neighbours 1 P at 1.52 Å, 1 Mn at 1.94 Å, 2 Rb at 2.95–2.98 Å
O ×4 at 0.5543 0.7839 0.7556; neighbours 1 P at 1.54 Å, 1 Mn at 1.93 Å, 1 Rb at 2.87 Å
Volume 147.4 Å³ per formula unit, formation energy −2.488 eV/atom

---

Li7Mn5O12
Space group P-1 (No. 2), 48 atoms in the conventional cell
Cell: a = 6.754 Å, b = 8.021 Å, c = 8.570 Å, α = 104.34 °, β = 99.75 °, γ = 107.41 °
Li ×2 at 0.2337 0.4958 0.7557; neighbours 6 O at 1.96–2.48 Å
Li ×1 at 0.0000 0.5000 0.0000; neighbours 6 O at 2.09–2.14 Å
Li ×1 at 0.5000 0.5000 0.5000; neighbours 6 O at 2.09–2.11 Å
Li ×2 at 0.2466 0.0019 0.7500; neighbours 6 O at 2.02–2.17 Å
Li ×2 at 0.9207 0.1627 0.7454; neighbours 6 O at 1.97–2.19 Å
Li ×2 at 0.3974 0.1561 0.2487; neighbours 6 O at 1.99–2.48 Å
Li ×2 at 0.1709 0.1624 0.5100; neighbours 6 O at 2.02–2.37 Å
Li ×2 at 0.6692 0.1601 0.0026; neighbours 6 O at 2.05–2.38 Å
Mn ×1 at 0.5000 0.0000 0.5000; neighbours 6 O at 1.90–1.94 Å, 2 Mn at 2.79 Å
Mn ×1 at 0.0000 0.0000 0.0000; neighbours 6 O at 1.90–1.93 Å, 2 Mn at 2.81 Å
Mn ×2 at 0.1696 0.6704 0.5015; neighbours 6 O at 1.90–2.22 Å
Mn ×2 at 0.6748 0.6706 0.0053; neighbours 6 O at 1.86–2.21 Å
Mn ×2 at 0.4247 0.6730 0.2487; neighbours 6 O at 1.90–2.23 Å, 1 Mn at 2.79 Å
Mn ×2 at 0.9238 0.6697 0.7481; neighbours 6 O at 1.89–1.99 Å, 1 Mn at 2.81 Å
O ×2 at 0.0840 0.5716 0.2598; neighbours 3 Mn at 1.90–2.23 Å, 3 Li at 2.02–2.15 Å
O ×2 at 0.6193 0.5838 0.7591; neighbours 3 Mn at 1.97–1.99 Å, 3 Li at 2.09–2.48 Å
O ×2 at 0.3346 0.5795 0.0101; neighbours 3 Mn at 1.91–2.20 Å, 3 Li at 2.04–2.14 Å
O ×2 at 0.8303 0.5768 0.5127; neighbours 3 Mn at 1.89–2.22 Å, 3 Li at 2.10–2.16 Å
O ×2 at 0.2497 0.2578 0.7626; neighbours 2 Mn at 1.86–2.13 Å, 4 Li at 1.96–2.09 Å
O ×2 at 0.7860 0.2633 0.2622; neighbours 2 Mn at 1.89 Å, 4 Li at 2.02–2.48 Å
O ×2 at 0.9897 0.2377 0.0128; neighbours 3 Mn at 1.90–2.21 Å, 3 Li at 2.05–2.15 Å
O ×2 at 0.4936 0.2374 0.5090; neighbours 3 Mn at 1.90–2.20 Å, 3 Li at 2.08–2.11 Å
O ×2 at 0.9197 0.9069 0.7616; neighbours 2 Mn at 1.89–1.91 Å, 4 Li at 2.03–2.18 Å
O ×2 at 0.4215 0.9127 0.2623; neighbours 2 Mn at 1.90 Å, 4 Li at 2.04–2.19 Å
O ×2 at 0.7000 0.9125 0.9983; neighbours 2 Mn at 1.91–1.93 Å, 4 Li at 1.99–2.38 Å
O ×2 at 0.1984 0.9122 0.4983; neighbours 2 Mn at 1.90–1.94 Å, 4 Li at 1.97–2.37 Å
Volume 207.0 Å³ per formula unit, formation energy −2.179 eV/atom

---

Cu3DyMn4O12
Space group Im-3 (No. 204), 40 atoms in the conventional cell
Cell: a = 7.230 Å
Dy ×2 at 0.5000 0.5000 0.5000; neighbours 12 O at 2.51 Å
Mn ×8 at 0.7500 0.2500 0.7500; neighbours 6 O at 1.91 Å